Give each line below that contains "from".

~~~
## Crystal structure (calculated, from a machine-learned potential, ±0.05 eV/atom)

### SrH18O10
Space group P4/ncc (No. 130), 116 atoms in the conventional cell, origin choice 2
Cell: a = 8.938 Å, c = 11.435 Å
Sr ×4 at 0.2500 0.7500 0.7500; neighbours 8 O at 2.60–2.62 Å
H ×16 at 0.9595 0.3405 0.4610; neighbours 1 O at 0.98 Å
H ×16 at 0.0763 0.3069 0.3626; neighbours 1 O at 1.00 Å
H ×16 at 0.9537 0.0127 0.3681; neighbours 1 O at 0.98 Å
H ×4 at 0.2500 0.2500 0.0110; neighbours 1 O at 0.97 Å
H ×4 at 0.2500 0.2500 0.2570; neighbours 1 O at 0.97 Å
H ×16 at 0.3044 0.0752 0.1195; neighbours 1 O at 1.00 Å
O ×16 at 0.9737 0.3475 0.3766; neighbours 2 H at 0.98–1.00 Å, 1 Sr at 2.62 Å
O ×16 at 0.9718 0.3459 0.6240; neighbours 2 H at 0.98–1.00 Å, 1 Sr at 2.60 Å
O ×4 at 0.2500 0.2500 0.8416; neighbours 1 H at 0.97 Å
O ×4 at 0.2500 0.2500 0.5956; neighbours 1 H at 0.97 Å
Volume 228.4 Å³ per formula unit, formation energy −1.293 eV/atom
~~~

## Crystal structure (calculated, from a machine-learned potential, ±0.05 eV/atom)